精英家教網 > 高中英語 > 題目詳情

①時間:6月6日 上午9:00; 地點:學校音樂廳;
Dear Jeff,

Yours sincerely,
Li Hua

【答案】Dear Jeff,

I am Li Hua, chairman of the Students’ Union, writing to invite you to attend our graduation ceremony.

The ceremony is to be held in the school Music Hall at 9:00 am, on June 6th. It will start with the School Anthem(校歌), which is followed by various performances raging from dances to martial arts. Moreover, videos made by students themselves will bring the vivid recollections of past school life into visual reality. Should our graduation ceremony ended up with your speech, it would do us a great honor.

Please reply at your earliest convenience.


Li Hua



科目:高中英語 來源: 題型:


1The school has been built for two years. The school is designed for the disabled children.

The school,________ ________ ________ ________ ________ ________,is intended for the disabled children.

2I am laughed at in the public. I don’t like it.

I don’t like________ ________ ________ ________ ________ ________.

3He had not been promoted. Tony was angry.

Tony was angry at________ ________ ________to a higher position.

4We all like the superstar. He is being interviewed.

We all like the superstar________ ________.

5The squirrel was lucky. It was not caught.

The squirrel was so lucky that it just missed________ ________.

6The question has now been solved. It has been discussed for thousands of years.

The question,________ ________ ________ ________ ________ ________ ________,has now been solved.

7The story has been read many times.The story seems much easier.

________ ________ ________ ________ ________, the story seems much easier.

8Because he had been asked to stay,he couldn’t very well leave.

________ ________ ________to stay,he couldn’t very well leave.

9Many children in the countryside can’t go to school because they are very poor.

________ ________ ________,many children in the country can’t go to school.

10Do you know what the building which is being built is used for?

Do you know what the building________ ________is used for?


科目:高中英語 來源: 題型:

【題目】I am sorry that I haven’t written this letter before now. It has taken me three years to gather the courage. I have started it so many times in my head, but was afraid that you would think it disrespectful of me to write to you. It does seem strange writing to someone I have never met, but part of me feels that I know you very, very well.

We read your file one morning in September. We knew the contents would be difficult. Later that afternoon, we received the call from our social worker to tell us that you had passed away. Suddenly, we knew what we had to do.

There was never any doubt. All I remember was an a desire to protect this little boy, to give him the love and care he deserved. And really that was that; as far as we were concerned, David was now our son. There were further meetings, questions, paperwork, decisions, arrangements and preparations. Then, two months later, we met him for the first time. I hope the fact that I call him “our son” does not offend you. Sarah, you will always be his birth mother. But I make no apology in referring to him as our son.

For the past three years, we have loved and cared for David. We have dealt with his anger, his confusion and his anxieties. David was taken away from you soon after his second birthday. I cannot imagine the pain that must have caused you. We know that you really wanted to be a good mother to David, but you could not cope when his father left.

It is tragic that your life ended so early. I don’t know how I will explain all these things to David as he grows up, or how he will explain his story and what happened to him during his early years. I hope that it does not cast a shadow over his life as his understanding deepens. I hope you can find comfort in the fact that, from all this pain, Sarah, you have given us the most wonderful gift – an amazing little boy who is completely fearless.

It is so unfair that you did not receive the love and the warmth in your childhood that David now takes for granted. And although you never chose to hand your beautiful baby over, I can only feel gratitude towards you for this wonderful little boy who has made our lives complete.

1What is the best title for the text?

A. A strong woman’s miserable experience B. A letter to the mother of my adopted son

C. A loving and caring mother's advice D. A heartbroken mother’s diary

2How old is David when this text is written?

A. 3. B. 4. C. 5. D. 6.

3What's the author's purpose of writing this text?

A. To express her gratitude. B. To send her best wishes.

C. To make an apology. D. To express a complaint.

4What can be inferred about Sara from the text?

A. Sara died of cancer. B. Sara divorced with her husband.

C. Sara and I knew each other very well. D. Sara fell into trouble as a single mum.


科目:高中英語 來源: 題型:

【題目】—To be a promising student is not an easy job. It takes time.

—I can't agree more. ____________. There is no short cut.

A. All roads lead to Rome B. Slow but sure wins the race

C. Practice makes perfect D. Rome is not built in a day


科目:高中英語 來源: 題型:

On many campuses, it has become a trend for a host of students to participate in various (activity). Involved in some positive ones, students find them quite (benefit) and rewarding.
A case in point is the English club the activity of learning benefits me most. In contemporary world, English learning has gained great popularity and it is great importance for students to learn English well. However, I (meet) a variety of difficulties in study so far. For instance, I have trouble (memorize) words. Sometimes, it is also difficult for me to understand the rules of grammar. Although I can read and write, I cannot express myself freely in English.
Then, how to get a good command of his language for me? I(convince) that practice makes perfect and that joining the English club is worthwhile. In the English club, daily practice enables me (speak) and write fluently. It is also through constant practice I can master the rules of grammar and remember words. I will bear in mind that I try my best to practice every day, the future of my English learning will be promising.


科目:高中英語 來源: 題型:



When was the last time you read a book or a magazine article? Do your everyday reading habits centre around updates on the Internet? In case you are one of countless individuals who don't make a habit of reading you may be passing up a great chance: Reading has a number of advantages and only a couple of advantages of reading are recorded below.

Everything you read fills your head with new bits of information and you never know when it might be useful to you. The more knowledge you have, the better-equipped you are to overcome any challenge you'll ever face. Besides, here's a bit of food for thought:Should you ever find yourself in a terrible situation, remember that although you might lose everything else — your job, your possessions, your money, even your health — knowledge can never be taken from you.

At the same time, the more you read, the more words you gain, and they'll surely make their way into your everyday vocabulary. Being able to express your ideas clearly in words is of great help and knowing that you can speak to higher-ranking people with self-confidence can be a great encouragement to your self-esteem(自尊). Reading books is also important for learning new languages, as non-native speakers gain exposure to words used in context, which will improve their own speaking and writing fluency.

When you read a book, you have to remember a lot of characters, their backgrounds, ambitions, history as well as the various plots(各種各樣的情節(jié)) through every story. That's a fair bit to remember, but brains are wonderful things and can remember these things with ease. Amazingly enough, whenever you remember something new, new synapses(神經元的突觸) are formed and existing ones are strengthened. How cool that is!

No matter how much stress you have at work, in your personal relationships, or countless other issues faced in daily life, it all just slips away when you lose yourself in a great story. A well-written novel can transport you to other fields while an interesting article will distract(使分心) you and keep you in the present moment, letting stress away and allowing you to relax.

You Should Read Every Day




The more you read, the more adequately it 1you for different troubles in life.

Knowledge is what will stay with you 2.


You can enlarge your vocabulary by reading, which may help you in your job and make you 4 when you talk with your leaders.

Words in context will help a foreign language learner use the language




You will try to 7 in mind the contents of a book while reading and that is somewhat 8 for your brain.

The more you try to remember, the9you will be at remembering.

Stress reduction

An interesting writing will transfer your attention to its plot so that you feel 10 and forget about your worries.


科目:高中英語 來源: 題型:


1Why was the man disappointed?

A. China lost the match.

B. China did not play well.

C. The other team made too many mistakes.

2What did the woman enjoy most about the match?

A. The passion of the sport.

B. The skill of the players.

C. The close score of the game.

3What did the man say about China’s women’s team in the next Olympics?

A. China will surely win a gold medal.

/*
Reactions of WO3 with oxides of the alkali metals (calculated, machine-learned potential, ±16 kJ/mol)

element  reaction                reaction energy per formula unit formed (kJ/mol)
Li       2 Li2O + WO3 -> Li4WO5  -266
Na       2 Na2O + WO3 -> Na4WO5  -421
K        2 K2O + WO3 -> K4WO5    -486
Rb       2 Rb2O + WO3 -> Rb4WO5  -506

---

Reactions of SeO2 with oxides of the lanthanides (±10 kcal/mol)

element,reaction,reaction energy per formula unit formed (kcal/mol)
La,La2O3 + 3 SeO2 → La2Se3O9,-100
Ce,Ce2O3 + 3 SeO2 → Ce2Se3O9,-91
Pr,Pr2O3 + 3 SeO2 → Pr2Se3O9,-87
Nd,Nd2O3 + 3 SeO2 → Nd2Se3O9,-84
Sm,Sm2O3 + 3 SeO2 → Sm2Se3O9,-80
Ho,Ho2O3 + 3 SeO2 → Ho2Se3O9,-73
Er,Er2O3 + 3 SeO2 → Er2Se3O9,-73

---

Reactions of Li2O with oxides of group 5 (±8 kJ/mol)

| element | reaction | energy per formula unit of product (kJ/mol) |
| --- | --- | --- |
| V | V2O5 + Li2O ⟶ 2 LiVO3 | -88 |
| Nb | Nb2O5 + Li2O ⟶ 2 LiNbO3 | -83 |
| Ta | Ta2O5 + Li2O ⟶ 2 LiTaO3 | -89 |

---

Reactions of solids, 0 K

2 TiO2 + 3 ZnO → Zn3Ti2O7   13 ± 5 kcal/mol
SrO + CeO2 → SrCeO3   1 ± 1.9 kcal/mol
V2O5 + 2 TeO2 → V2Te2O9   -5 ± 9 kcal/mol
2 Ta2O5 + 5 CaO → Ca5Ta4O15   -75 ± 9 kcal/mol

---

Relaxed crystal structures (±0.03 eV/atom)

BiSi2O6
Space group C2 (No. 5), 36 atoms in the conventional cell
Cell: a = 9.877 Å, b = 9.406 Å, c = 5.369 Å, β = 109.42 °
Si ×4; neighbours 4 O at 1.58–1.66 Å
Si ×4; neighbours 4 O at 1.62–1.65 Å
Bi ×2; neighbours 6 O at 2.09–2.56 Å
Bi ×2; neighbours 6 O at 2.05–2.18 Å
O ×4; neighbours 2 Si at 1.62–1.63 Å
O ×4; neighbours 2 Si at 1.62 Å
O ×4; neighbours 1 Si at 1.58 Å, 1 Bi at 2.09 Å
O ×4; neighbours 1 Si at 1.63 Å, 1 Bi at 2.06 Å
O ×4; neighbours 1 Si at 1.65 Å, 2 Bi at 2.18–2.36 Å
O ×4; neighbours 1 Si at 1.66 Å, 2 Bi at 2.05–2.56 Å
Volume 117.6 Å³ per formula unit, formation energy -2.316 eV/atom

---

KMg3O4
Space group Pm-3m (No. 221), 8 atoms in the conventional cell
Cell: a = 4.471 Å
K ×1; neighbours 6 O at 2.24 Å
Mg ×3; neighbours 6 O at 2.24 Å
O ×3; neighbours 2 K at 2.24 Å, 4 Mg at 2.24 Å
O ×1; neighbours 6 Mg at 2.24 Å
Volume 89.4 Å³ per formula unit, formation energy -2.032 eV/atom

---

Reactions of Ga2O3 with oxides of group 3 (±0.08 eV)

element  reaction                   reaction energy per formula unit formed (eV)  change in volume (%)
Sc       Sc2O3 + Ga2O3 -> 2 ScGaO3  -0.01                                         -2.9
Y        Y2O3 + Ga2O3 -> 2 YGaO3    -0.06                                         -3.4
La       La2O3 + Ga2O3 -> 2 LaGaO3  -0.48                                         -12.4

* * *

Relaxed crystal structures (calculated, ±3 kJ/mol per atom)

TlBa2MgCu2YO7
Space group Cm (No. 8), 28 atoms in the conventional cell
Cell: a = 28.361 Å, b = 4.133 Å, c = 3.521 Å, β = 94.77 °
Ba ×2; neighbours 7 O at 2.62–2.88 Å
Ba ×2; neighbours 7 O at 2.54–3.37 Å
Y ×2; neighbours 6 O at 2.15–2.36 Å
Mg ×2; neighbours 5 O at 2.05–2.28 Å
Tl ×2; neighbours 3 O at 2.36–2.39 Å
Cu ×2; neighbours 5 O at 1.96–2.29 Å
Cu ×2; neighbours 4 O at 1.88–2.13 Å
O ×2; neighbours 1 Cu at 1.96 Å, 1 Tl at 2.39 Å, 4 Ba at 2.62–2.81 Å
O ×2; neighbours 2 Cu at 2.08 Å, 2 Y at 2.33–2.36 Å, 2 Ba at 2.81–2.88 Å
O ×2; neighbours 2 Cu at 1.96–2.29 Å, 2 Y at 2.15 Å
O ×2; neighbours 2 Cu at 1.88 Å, 2 Mg at 2.13 Å, 1 Ba at 2.96 Å
O ×2; neighbours 2 Tl at 2.36 Å, 3 Ba at 2.54–2.95 Å
O ×2; neighbours 2 Cu at 2.13 Å, 1 Mg at 2.28 Å, 2 Y at 2.35–2.36 Å
O ×2; neighbours 2 Mg at 2.05–2.25 Å, 4 Ba at 2.62–3.37 Å
*/
-- end --

B. China will definitely lose to good teams.

C. China should hope for a bronze medal.


科目:高中英語 來源: 題型:

【題目】Climate change has caused a rise in sea levels. This has increased the amount of salt in fresh water1(use) on coastal farms. As2 result, farmers are 3(gradual) unable to use fields close to the sea.

However, Marc Van Rijsselberg, a farmer in the Netherlands is now using a4(mix) of sea and fresh water 5(grow) healthy and tasty vegetables.

He teamed up with scientists from the Free University and divided a farm 6eight negated areas. Separate pipes pumped fresh and sea water, and a computer program created water with eight levels of salinity(含鹽度).

The water levels and the levels of salinity were controlled by computerized measuring devices called "sensors". Mr. Van Rijsselberg said he was able to harvest vegetables from most of the eight testing areas. He said the vegetables were smaller than 7grown in fresh water. But he said they also had more sugar and salt, so they tasted much8(good).

He found that potatoes grew better than the other vegetables in the combination of sea and fresh water. Mr. Van Rijsselberg said four kinds of these potatoes would be sent to Pakistan9thousands of hectares of land 10(damage) by salinization (鹽化作用) last year.


科目:高中英語 來源: 題型:

【題目】任務型閱讀How to escape from a car in water
“If you get on your phone and call your parents or your sister, or 911,you will die, " says Robert May, a 21-year-old veteran (老兵)of the Indiana State. No one else will arrive in time: you have to save yourself.
Move quickly. Minivans (微型貨車) might float for as long as 10 minutes. In a study from the University of Manitoba, three passengers were able to exist with a child mannequin (人體模型) through a single driver-side window in justS3segonds.
Unbuckle (揭開) your seatbelt, lower your window and climb out, ideally onto the roof of the vehicle. Unfasten them from the backseat, pull them into the front and push them out of your window, oldest ones first. In May's experience, electric car windows will continue to work after falling into water..
Don't open the door, water will flood in. Once full of water, the vehicle will sink fast. Vehicle submersions (淹沒) have one of the highest death rates of any type of single-motor-vehicle incidents, responsible for 400 deaths a year in North America.
After you get on top of your car, figure out if it makes sense to stay put or swim for dry ground.Just get out first, May says.
A. From there, call for help.
B. You will be then totally out of danger.
C. Research has been done to confirm this.
D. If there are children present, attend to them first.
E. In one study, a 65-passanger bus sank in nine seconds.
F. Still, keep a small grass-breaking tool on your key ring, just in Case.
G. However, the chances of survival are highest if you get out in the first 60 seconds.

